Copy the lines further down exactly.

=====
## Crystal structures (computed, machine-learned potential, ±0.7 kcal/mol per atom)

### CuTe2Br
Space group P2_1/c (No. 14), 16 atoms in the conventional cell
Cell: a = 8.278 Å, b = 5.009 Å, c = 12.186 Å, β = 116.67 °
Cu ×4 at 0.8212 0.1439 0.2489
Te ×4 at 0.7268 0.0021 0.8611
Te ×4 at 0.5798 0.7865 0.1421
Br ×4 at 0.9068 0.1038 0.6110
Volume 112.9 Å³ per formula unit, formation energy -27 kcal/mol

### CuTeBr
Space group Fddd (No. 70), 96 atoms in the conventional cell, origin choice 2
Cell: a = 5.110 Å, b = 22.273 Å, c = 22.570 Å
Cu ×8 at 0.6250 0.6250 0.1250
Cu ×8 at 0.6250 0.6250 0.6250
Cu ×16 at 0.6250 0.6250 0.9895
Te ×32 at 0.2338 0.8217 0.0695
Br ×32 at 0.8788 0.6929 0.6915
Volume 80.3 Å³ per formula unit, formation energy -25 kcal/mol

### CuV2Br
Space group Fm-3m (No. 225), 16 atoms in the conventional cell
Cell: a = 6.125 Å
V ×8 at 0.2500 0.2500 0.2500
Cu ×4 at 0.0000 0.0000 0.0000
Br ×4 at 0.5000 0.0000 0.0000
Volume 57.4 Å³ per formula unit, formation energy 52 kcal/mol

### DyBr3
Space group P6_3/mmc (No. 194), 8 atoms in the conventional cell
Cell: a = 9.611 Å, c = 3.744 Å
Dy ×2 at 0.3333 0.6667 0.7500
Br ×6 at 0.2076 0.4153 0.2500
Volume 149.8 Å³ per formula unit, formation energy -188 kcal/mol

### DyMoBrO4
Space group P-1 (No. 2), 28 atoms in the conventional cell
Cell: a = 6.839 Å, b = 7.188 Å, c = 10.822 Å, α = 104.82 °, β = 107.13 °, γ = 93.41 °
Dy ×2 at 0.6470 0.1223 0.7308
Dy ×2 at 0.3866 0.6558 0.7687
Mo ×2 at 0.7312 0.8120 0.1331
Mo ×2 at 0.7747 0.5969 0.6274
Br ×2 at 0.2585 0.9887 0.5194
Br ×2 at 0.1872 0.7104 0.9785
O ×2 at 0.6701 0.7256 0.9584
O ×2 at 0.9982 0.8696 0.2073
O ×2 at 0.6206 0.6477 0.2019
O ×2 at 0.4006 0.9850 0.8233
O ×2 at 0.0407 0.6586 0.6689
O ×2 at 0.7231 0.4162 0.7009
O ×2 at 0.6700 0.5117 0.4507
O ×2 at 0.6547 0.7950 0.7017
Volume 121.5 Å³ per formula unit, formation energy -414 kcal/mol

### Dy2Br2O
Space group P-3m1 (No. 164), 5 atoms in the conventional cell
Cell: a = 3.638 Å, c = 9.516 Å
Dy ×2 at 0.6667 0.3333 0.1300
Br ×2 at 0.6667 0.3333 0.6685
O ×1 at 0.0000 0.0000 0.0000
Volume 109.0 Å³ per formula unit, formation energy -267 kcal/mol


# Relaxed crystal structure (calculated, ±0.7 kcal/mol per atom)

### RbMg14BiO16
Space group Pm (No. 6), 32 atoms in the conventional cell
Cell: a = 4.119 Å, b = 8.211 Å, c = 11.297 Å, β = 94.37 °
Rb ×1; neighbours 5 O at 2.67–3.09 Å
Mg ×1; neighbours 6 O at 1.99–2.27 Å
Mg ×1; neighbours 6 O at 2.02–2.19 Å
Mg ×2; neighbours 5 O at 1.93–2.21 Å
Mg ×2; neighbours 6 O at 2.05–2.22 Å
Mg ×1; neighbours 5 O at 2.02–2.07 Å
Mg ×1; neighbours 5 O at 2.06 Å
Mg ×1; neighbours 6 O at 2.07–2.27 Å
Mg ×1; neighbours 6 O at 2.04–2.38 Å
Mg ×2; neighbours 5 O at 2.05–2.06 Å
Mg ×2; neighbours 6 O at 2.06–2.22 Å
Bi ×1; neighbours 4 O at 2.09–2.23 Å
O ×1; neighbours 5 Mg at 2.06–2.27 Å, 1 Rb at 3.09 Å
O ×1; neighbours 5 Mg at 2.05–2.19 Å
O ×1; neighbours 5 Mg at 1.99–2.07 Å
O ×1; neighbours 5 Mg at 2.02–2.06 Å
O ×2; neighbours 5 Mg at 2.05–2.22 Å
O ×2; neighbours 6 Mg at 2.01–2.15 Å
O ×1; neighbours 3 Mg at 1.93–2.11 Å, 2 Rb at 2.67–2.69 Å
O ×1; neighbours 3 Mg at 2.21–2.38 Å, 2 Bi at 2.23 Å
O ×1; neighbours 6 Mg at 2.02–2.27 Å
O ×1; neighbours 6 Mg at 2.06–2.17 Å
O ×2; neighbours 1 Bi at 2.09 Å, 3 Mg at 2.10–2.22 Å, 1 Rb at 2.82 Å
O ×2; neighbours 6 Mg at 2.05–2.20 Å
Volume 381.0 Å³ per formula unit, formation energy -2039 kcal/mol


# Mixtures of solids and their lowest-energy products at 0 K (computed)

3 La2Te3 + 2 CrTe3 = Cr2Te3 + 6 LaTe2
=====

## Crystal structures (computed, machine-learned potential, ±0.7 kcal/mol per atom)

### CuTe2Br
Space group P2_1/c (No. 14), 16 atoms in the conventional cell
Cell: a = 8.278 Å, b = 5.009 Å, c = 12.186 Å, β = 116.67 °
Cu ×4 at 0.8212 0.1439 0.2489
Te ×4 at 0.7268 0.0021 0.8611
Te ×4 at 0.5798 0.7865 0.1421
Br ×4 at 0.9068 0.1038 0.6110
Volume 112.9 Å³ per formula unit, formation energy -27 kcal/mol

### CuTeBr
Space group Fddd (No. 70), 96 atoms in the conventional cell, origin choice 2
Cell: a = 5.110 Å, b = 22.273 Å, c = 22.570 Å
Cu ×8 at 0.6250 0.6250 0.1250
Cu ×8 at 0.6250 0.6250 0.6250
Cu ×16 at 0.6250 0.6250 0.9895
Te ×32 at 0.2338 0.8217 0.0695
Br ×32 at 0.8788 0.6929 0.6915
Volume 80.3 Å³ per formula unit, formation energy -25 kcal/mol

### CuV2Br
Space group Fm-3m (No. 225), 16 atoms in the conventional cell
Cell: a = 6.125 Å
V ×8 at 0.2500 0.2500 0.2500
Cu ×4 at 0.0000 0.0000 0.0000
Br ×4 at 0.5000 0.0000 0.0000
Volume 57.4 Å³ per formula unit, formation energy 52 kcal/mol

### DyBr3
Space group P6_3/mmc (No. 194), 8 atoms in the conventional cell
Cell: a = 9.611 Å, c = 3.744 Å
Dy ×2 at 0.3333 0.6667 0.7500
Br ×6 at 0.2076 0.4153 0.2500
Volume 149.8 Å³ per formula unit, formation energy -188 kcal/mol

### DyMoBrO4
Space group P-1 (No. 2), 28 atoms in the conventional cell
Cell: a = 6.839 Å, b = 7.188 Å, c = 10.822 Å, α = 104.82 °, β = 107.13 °, γ = 93.41 °
Dy ×2 at 0.6470 0.1223 0.7308
Dy ×2 at 0.3866 0.6558 0.7687
Mo ×2 at 0.7312 0.8120 0.1331
Mo ×2 at 0.7747 0.5969 0.6274
Br ×2 at 0.2585 0.9887 0.5194
Br ×2 at 0.1872 0.7104 0.9785
O ×2 at 0.6701 0.7256 0.9584
O ×2 at 0.9982 0.8696 0.2073
O ×2 at 0.6206 0.6477 0.2019
O ×2 at 0.4006 0.9850 0.8233
O ×2 at 0.0407 0.6586 0.6689
O ×2 at 0.7231 0.4162 0.7009
O ×2 at 0.6700 0.5117 0.4507
O ×2 at 0.6547 0.7950 0.7017
Volume 121.5 Å³ per formula unit, formation energy -414 kcal/mol

### Dy2Br2O
Space group P-3m1 (No. 164), 5 atoms in the conventional cell
Cell: a = 3.638 Å, c = 9.516 Å
Dy ×2 at 0.6667 0.3333 0.1300
Br ×2 at 0.6667 0.3333 0.6685
O ×1 at 0.0000 0.0000 0.0000
Volume 109.0 Å³ per formula unit, formation energy -267 kcal/mol


# Relaxed crystal structure (calculated, ±0.7 kcal/mol per atom)

### RbMg14BiO16
Space group Pm (No. 6), 32 atoms in the conventional cell
Cell: a = 4.119 Å, b = 8.211 Å, c = 11.297 Å, β = 94.37 °
Rb ×1; neighbours 5 O at 2.67–3.09 Å
Mg ×1; neighbours 6 O at 1.99–2.27 Å
Mg ×1; neighbours 6 O at 2.02–2.19 Å
Mg ×2; neighbours 5 O at 1.93–2.21 Å
Mg ×2; neighbours 6 O at 2.05–2.22 Å
Mg ×1; neighbours 5 O at 2.02–2.07 Å
Mg ×1; neighbours 5 O at 2.06 Å
Mg ×1; neighbours 6 O at 2.07–2.27 Å
Mg ×1; neighbours 6 O at 2.04–2.38 Å
Mg ×2; neighbours 5 O at 2.05–2.06 Å
Mg ×2; neighbours 6 O at 2.06–2.22 Å
Bi ×1; neighbours 4 O at 2.09–2.23 Å
O ×1; neighbours 5 Mg at 2.06–2.27 Å, 1 Rb at 3.09 Å
O ×1; neighbours 5 Mg at 2.05–2.19 Å
O ×1; neighbours 5 Mg at 1.99–2.07 Å
O ×1; neighbours 5 Mg at 2.02–2.06 Å
O ×2; neighbours 5 Mg at 2.05–2.22 Å
O ×2; neighbours 6 Mg at 2.01–2.15 Å
O ×1; neighbours 3 Mg at 1.93–2.11 Å, 2 Rb at 2.67–2.69 Å
O ×1; neighbours 3 Mg at 2.21–2.38 Å, 2 Bi at 2.23 Å
O ×1; neighbours 6 Mg at 2.02–2.27 Å
O ×1; neighbours 6 Mg at 2.06–2.17 Å
O ×2; neighbours 1 Bi at 2.09 Å, 3 Mg at 2.10–2.22 Å, 1 Rb at 2.82 Å
O ×2; neighbours 6 Mg at 2.05–2.20 Å
Volume 381.0 Å³ per formula unit, formation energy -2039 kcal/mol


# Mixtures of solids and their lowest-energy products at 0 K (computed)

3 La2Te3 + 2 CrTe3 = Cr2Te3 + 6 LaTe2